Something you enjoy walking over
At the start of her career Susanne Schmidhuber, who studied Interior Design in Rosenheim and subsequently with her husband professor Klaus Schmidhuber founded the office Schmidhuber+Partner (today’s Schmidhuber) discovered exhibition architecture through a client. And stuck to it. With success: Today, the Munich-based office with a payroll of some 70 is among the crème de la crème in the sector. Longstanding clients include Audi, Kaldewei and Sony. Now Schmidhuber and her team are focusing on Hanover, where in January they will give Domotex a new look. Susanne Schmidhuber talks to Martina Metzner about how floor coverings and megatrends are compatible, why we should look in the mirror more often, and how she wants to shake up the floor covering sector.
Mrs. Schmidhuber, the exhibition SUR/FACE in Frankfurt’s Museum Angewandte Kunst has just finished – it celebrated the revived interest in mirrors. And included the work by your husband, Professor Klaus Schmidhuber, “Homage to Philip Johnson – Mirrored Chair”. You also use mirrors for your installation “Endless Uniqueness” at the coming Domotex. Why is that?
Susanne Schmidhuber: Seen from a purely technical point of view mirrors make a room appear endless. Precisely when all four walls of a room are mirrored, limits seem to disappear – and you can play with that. The mirror had its heyday around 1700. The Baroque Hall of Mirrors in Versailles being one marvelous example. Since then, manufacturing techniques have changed fundamentally, however. Today, there are paper-thin mirror foils and mirror tiles that are much easier to handle. We integrate mirrors into many of our works as we want to lend greater depth to limited spaces and allow visitors to have an exciting spatial experience.
How did you employ mirrors in the walk-through quadroscope of “Endless Uniqueness”?
Susanne Schmidhuber: In the case of “Endless Uniqueness” we created a double effect: The mirror styles the room and even though physically it represents a square by tilting the elements it becomes a sphere. And I see myself reflected in it. That is not virtual, rather the extraordinary images are quite real. A brilliant optical effect.
As regards your company: Schmidhuber is involved in Domotex for the first time, and will be designing the trend area in Hall 9 under the motto of “individualization”. For some time now you have had key accounts such as Audi and Sony, and in the field of architecture others such as Hager, Kaldewei, Grohe and Berker. So Domotex is a new challenge for you...
Susanne Schmidhuber: It is a great project for our team, because we are not only designing for one exhibitor but are curating the bigger picture. Initially we asked ourselves: So what fascinates us about this topic? What would we like to see? What format is most suited to that? We went at it more from the emotional side, rather than looking directly at the topic of floor covering. And we were sure of one thing: Here in the trend area we need to steer clear of the classic product show. Here we want to see innovations, future ideas and young approaches. And not just take a one-sided view of the topic of floor covering, but think outside the box.
The concept “Unique Youniverse” revolves around people’s increasing desire for individual products they can design themselves. Where does this desire come from?
Susanne Schmidhuber: Everything is becoming more global, more universal. And it’s all becoming more modular, more serial. Everything and everyone is networked. Everyone is so performance driven. In this global structure people want to stand out and younger people in particular are keen to be considered unique.
~~~
## Isomers (calculated, gas phase, 298.15 K)

### C8H4BrN3 (±2 kJ/mol)

isomer: relative enthalpy (kJ/mol)
- N#Cc1nc2ccc(Br)cc2[nH]1: 13
- N#Cc1ccc2nc(Br)[nH]c2c1: 0

### C14H19NO2 (±3 kJ/mol)

- C=C[C@H](N/C=C/COC)c1ccc(OC)cc1: 261
- COC(CC(C)C)(OC)c1ccc(C#N)cc1: 104
- CC(C)(C)COC(=O)/C=C/c1ccc(N)cc1: 0

### C8H14O3 (±0.9 kJ/mol)

- CC(=O)O[C@H]1CCCC[C@H]1O: 2
- CC(=O)O[C@H]1CCCC[C@@H]1O: 0

### C11H17F3O6S (±1.3 kJ/mol)

- COC(=O)O[C@H](O)[C@H]1C[C@@H](C)[C@](O)(C(F)(F)F)[C@@H](OC)S1: 9
- COC(=O)O[C@H](O)[C@H]1C[C@@H](C)[C@@](O)(C(F)(F)F)[C@@H](OC)S1: 8
- COC(=O)O[C@H](O)[C@H]1C[C@H](C)[C@@](O)(C(F)(F)F)[C@H](OC)S1: 1
- COC(=O)O[C@H](O)[C@H]1C[C@@H](C)[C@@](O)(C(F)(F)F)[C@H](OC)S1: 0

### C13H26Si (±1 kJ/mol)

- C[Si](C)(C)[C@H]1CC[C@@H]2CCCCC[C@H]21: 14
- C[Si](C)(C)[C@H]1CC[C@H]2CCCCC[C@H]21: 14
- C[Si](C)(C)[C@H]1CC[C@H]2CCCCC[C@@H]21: 3
- C[Si](C)(C)[C@H]1CC[C@@H]2CCCCC[C@@H]21: 0

### C14H20OSi (±1.1 kJ/mol)

- C[Si](C)(C)[C@H]1C[C@H]1/C=C/Oc1ccccc1: 9
- C[Si](C)(C)[C@H]1C[C@H]1/C=C\Oc1ccccc1: 7
- C[Si](C)(C)[C@H]1C[C@@H]1/C=C/Oc1ccccc1: 4
- C[Si](C)(C)[C@H]1C[C@@H]1/C=C\Oc1ccccc1: 0

### C12H13ClO3 (±1.1 kJ/mol)

- COc1ccc(CC(=O)/C=C(/O)CCl)cc1: 33
- COc1ccc(CC(=O)/C=C(\O)CCl)cc1: 0

### C12H15NO4 (±3 kJ/mol)

- C=CCCOCOCc1ccc([N+](=O)[O-])cc1: 490
- CC(=O)CC[C@H](CO)c1ccc([N+](=O)[O-])cc1: 357
- CC(=O)OCNC(=O)OCCc1ccccc1: 0
~~~

Dedicated: Susanne Schmidhuber has been very comitted for the trendarea-concept "Unique Youniverse" at the upcoming Domotex.
As an interior designer you are lucky enough to have observed such trends for quite a while – how is this wish for individualization expressed in furnishings to your mind?
Susanne Schmidhuber: Today, rooms are really put together from individual items: an old couch, a high-tech TV, a zebra skin. I want my room to look different from that of my neighbor. And now things are being taken one step further: Today, people want to design their furniture themselves. And the industry is responding – take Ikea, or online supplier Tylko.
But that would mean designers and brands are sidelined?
-- a table of results --
____________
Computed conformers (gas phase, atoms numbered as in the SMILES, hydrogens last, ±0.004 eV)

**C#C[C@@H](O)n1nnc(C(N)=O)n1**

conformer	shape	relative energy (eV)
1	C2-C3-O4-H15 50°; C2-C3-N5-N6 119°; N7-C8-C9-N10 -2°; C8-C9-N10-H16 2°	0.000
2	C2-C3-O4-H15 48°; C2-C3-N5-N6 -63°; N7-C8-C9-N10 1°; C8-C9-N10-H16 180°	0.040
3	C2-C3-O4-H15 46°; C2-C3-N5-N6 123°; N7-C8-C9-N10 180°; C8-C9-N10-H16 4°	0.094
4	C2-C3-O4-H15 48°; C2-C3-N5-N6 -56°; N7-C8-C9-N10 -178°; C8-C9-N10-H16 -180°	0.112

**CC(=O)[C@@]1(/C=N/O)CC[C@]1(F)CSc1ccc(NN)cc1C(C)C**

conformer	shape	relative energy (eV)
1	C1-C2-C4-C5 58°; C2-C4-C5-N6 14°; C5-N6-O7-H29 -179°; C9-C10-C12-S13 -178°; C10-C12-S13-C14 141°	0.000
2	C1-C2-C4-C5 -157°; C2-C4-C5-N6 140°; C5-N6-O7-H29 178°; C9-C10-C12-S13 -174°; C10-C12-S13-C14 -86°	0.004
3	C1-C2-C4-C5 -132°; C2-C4-C5-N6 133°; C5-N6-O7-H29 -179°; C9-C10-C12-S13 -34°; C10-C12-S13-C14 -167°	0.024
4	C1-C2-C4-C5 -159°; C2-C4-C5-N6 143°; C5-N6-O7-H29 178°; C9-C10-C12-S13 -166°; C10-C12-S13-C14 -68°	0.036
5	C1-C2-C4-C5 62°; C2-C4-C5-N6 130°; C5-N6-O7-H29 179°; C9-C10-C12-S13 -179°; C10-C12-S13-C14 157°	0.046

**C=C(/C=C\Oc1ccccc1)C1CC1**

conformer	shape	relative energy (eV)
1	C1-C2-C3-C4 176°; C3-C4-O5-C6 145°; C4-O5-C6-C7 -25°; C1-C2-C12-C13 28°	0.000
2	C1-C2-C3-C4 176°; C3-C4-O5-C6 147°; C4-O5-C6-C7 -26°; C1-C2-C12-C13 26°	0.001
3	C1-C2-C3-C4 -178°; C3-C4-O5-C6 -151°; C4-O5-C6-C7 -155°; C1-C2-C12-C13 93°	0.015

**C=C[C@@H](OC/C=C\C(F)(F)F)C1CCC1**

conformer	shape	relative energy (eV)
1	C1-C2-C3-O4 124°; C2-C3-O4-C5 -78°; C3-O4-C5-C6 -81°; O4-C5-C6-C7 135°; C6-C7-C8-F9 173°	0.000
2	C1-C2-C3-O4 124°; C2-C3-O4-C5 -70°; C3-O4-C5-C6 -179°; O4-C5-C6-C7 149°; C6-C7-C8-F9 164°	0.016
3	C1-C2-C3-O4 123°; C2-C3-O4-C5 -70°; C3-O4-C5-C6 -177°; O4-C5-C6-C7 148°; C6-C7-C8-F9 167°	0.017
4	C1-C2-C3-O4 -12°; C2-C3-O4-C5 -82°; C3-O4-C5-C6 -78°; O4-C5-C6-C7 133°; C6-C7-C8-F9 55°	0.034
5	C1-C2-C3-O4 -14°; C2-C3-O4-C5 -81°; C3-O4-C5-C6 177°; O4-C5-C6-C7 150°; C6-C7-C8-F9 165°	0.043

* * *

Computed conformers (isolated molecules, atoms numbered as in the SMILES, hydrogens last, ±0.1 kcal/mol)

**CCOC(=O)/C=C\c1cccs1**

conformer: shape, relative energy (kcal/mol)
- 1: C1-C2-O3-C4 -179°; C2-O3-C4-O5 0°; O3-C4-C6-C7 -178°; C6-C7-C8-C9 -2°, 0.00
- 2: C1-C2-O3-C4 -83°; C2-O3-C4-O5 0°; O3-C4-C6-C7 179°; C6-C7-C8-C9 -1°, 0.11
- 3: C1-C2-O3-C4 80°; C2-O3-C4-O5 1°; O3-C4-C6-C7 172°; C6-C7-C8-C9 4°, 0.18

**CCOC(=O)/C=C/c1ccncc1**

- 1: C1-C2-O3-C4 -180°; C2-O3-C4-O5 0°; O3-C4-C6-C7 180°; C6-C7-C8-C9 176°, 0.00
- 2: C1-C2-O3-C4 -82°; C2-O3-C4-O5 -1°; O3-C4-C6-C7 -179°; C6-C7-C8-C9 -174°, 0.08
- 3: C1-C2-O3-C4 180°; C2-O3-C4-O5 0°; O3-C4-C6-C7 0°; C6-C7-C8-C9 178°, 0.64
- 4: C1-C2-O3-C4 -82°; C2-O3-C4-O5 0°; O3-C4-C6-C7 -1°; C6-C7-C8-C9 4°, 0.75

**CCOC(=O)/C=C\c1ccncc1**

- 1: C1-C2-O3-C4 -180°; C2-O3-C4-O5 0°; O3-C4-C6-C7 -178°; C6-C7-C8-C9 148°, 0.00
- 2: C1-C2-O3-C4 83°; C2-O3-C4-O5 1°; O3-C4-C6-C7 178°; C6-C7-C8-C9 38°, 0.09
- 3: C1-C2-O3-C4 83°; C2-O3-C4-O5 1°; O3-C4-C6-C7 -180°; C6-C7-C8-C9 147°, 0.12
- 4: C1-C2-O3-C4 175°; C2-O3-C4-O5 6°; O3-C4-C6-C7 39°; C6-C7-C8-C9 46°, 0.14
- 5: C1-C2-O3-C4 -175°; C2-O3-C4-O5 -3°; O3-C4-C6-C7 -32°; C6-C7-C8-C9 137°, 0.23

**CN(C)/C=C\C(=O)OCC(N)=O**

- 1: C1-N2-C4-C5 -15°; C4-C5-C6-O7 -13°; C5-C6-O8-C9 175°; C6-O8-C9-C10 177°; O8-C9-C10-N11 -1°, 0.00
- 2: C1-N2-C4-C5 -15°; C4-C5-C6-O7 -12°; C5-C6-O8-C9 178°; C6-O8-C9-C10 90°; O8-C9-C10-N11 6°, 0.08
____________
-- end --
Susanne Schmidhuber: If you wanted to be provoking you could perhaps argue that – unless, that is, manufacturers retain their brand identity while allowing their customers scope for individual wishes.
That said, is the topic of individualization really relevant as regards floor coverings?
Susanne Schmidhuber: At one time floor covering manufacturers always said to us: “There is no way of doing anything interesting with you architects, you only ever want a gray floor.” But that has changed. We planners want different surfaces, different structures, new functionalities. We need a playful element in floor coverings. So that people enjoy walking over them. For example, I am really excited about this leafy forest carpet developed by Hanover’s University for Applied Sciences and Arts – when you walk on it the leaves turn over.
Many people predict everything will be networked at some point. Do you also think floor coverings will soon be networked and digital?
Susanne Schmidhuber: If walls can speak to me it is easy to hook up the floor covering to such a system. Provided of course it makes sense. We already have carpets fitted with sensors that are used in senior citizens’ residences. They rely on body heat to detect when someone has fallen down. It is all very complex. Though manufacturers can’t imagine it at the moment I think we will have smart floor coverings in five years’ time.
Naturally, that will then affect an entire line of work: At present, fitting floor coverings has been an analog trade. I expect you are already noticing huge changes of this kind in exhibition architecture.
Susanne Schmidhuber: Oh sure. It is a given today that visitors come into contact with a product via an app or other digital real-time experiences. That is standard practice. So it is our job to shake up the somewhat traditional branch of floor coverings and say: Wake up! You need to be more adventurous, expand your partnerships. You need to enter into more alliances. Move away from your piece of carpet.
Can you give us an idea how digital your installations at Domotex will be?
Susanne Schmidhuber: We will realize two virtual reality frames. One is more technically rational, and the other by Johannes Gutenberg University Mainz is interactive and enables visitors to design space through subtraction. Be prepared for a surprise!